Sunday, November 6, 2016

Friends are a Writer's Best Friend!

Oh, the conversations which take place when writers get together! Usually, our poor spouses are left out in the cold, looking at us like we need some sort of psychiatric help. It's always nice when you have friends who understand the 'people in your head' just need to express themselves.

Such is the case with my pal, writer and former co-worker, Cyn Mackley. It's so much fun to see each other's eyes light up with ideas and plot twists. So, we decided to sit down and chat awhile--and if you like interestingly twisted stories, my pal, Cynde has them for you!

Me: So, Cyn, do the people in your head talk to you all day long, too?
Cyn: Oh yes. The inside of my head is like a Robin Williams routine.
Me: Much less hairy, I would imagine!
Cyn: Oh, there are some hairy ones in there too!

Me: What's the earliest recollection of you actually writing?
Cyn:. I distinctly remember drawing a little book about two broth who lived in a windmill. I had confused a windmill with a lighthouse because they had boats.

Me: What author do you admire most?
Cyn: The first author I ever truly loved was Laura Ingalls Wilder. I wrote Michael Landon angry letters over the TV show Little House On The Prairie versus the book. Like a 7-page letter. Robert B. Parker is a huge influence on me as well. The way he writes dialogue, how prolific he was. How he keeled over while writing at this desk. 

Me: I know your stories are a bit 'twisted,' in a wonderful way. Where do your story ideas come from?
Cyn: I collect little bits of every single day to use in stories. We've both worked in newsrooms and that's a great place for plots in general.Every single crime in any of my books has been inspired by a similar real-life crimes. Even the awful things that go down in What The Chat Dragged In.

Me: Where did the storyline for Killer Clowns from Out of State come from?
Cyn: A visit to the Cirque de Soliel. I was sitting in the audience and was impressed that the clown band was playing their own instruments and singing, and I started thinking, wow these are super-talented people. I wondered what their lives were like when not performing. What do accordion playing clowns do in their off time? By the end of the performance, I had most of the book.

Me: With 'What the Chat Dragged In,' and 'American Goth' you have mystery down pat. Any other genre you'd like to try?
Cyn: I'd really like to be able to write a good piece of sci-fi or fantasy. I love that genre, but I don't feel that I write it well. I have a half finished book called Araknj's Quantum that's a steampunk mystery about time-traveling murderous robot chefs. I let my friends pick my National Novel Writing Month project by naming random things and that's what happened.

Me: With two novels published and many more on the way--which is your favorite?

Cyn: Probably What The Chat Dragged In. Because it was so hard to write, but I think I pulled it off.

Me: I know after 'Chat,' 'Killer Clowns' is next. What's it about? 
Cyn: It's about a small town female police chief that runs over a circus performer who may or may not be connected to a murder. He's a fill-in clown, actually an assistant stage manager who knows how to play the accordion. I'm proud of how it all comes together and makes sense. I'm also finishing my edits on the sequel to American Goth, 'A Maze & Grace.'

I had to include the covers of Cyn's published and soon-to-be published books, because they're some of the most awesome covers I've ever seen!

Visit with Cynde today:
Cyn on Facebook
Cyn's  Blog 
Cyn on Amazon 

Wednesday, November 2, 2016

Help, Pirates!

And there's little that can be done about them it seems...
Less than a week after my latest release, Safe At Home, came out -- where do I find it, on some 'pirate' site for FREE!
    Okay--so I'm not gonna get rich on a book that retails for $2.99. but really, someone had to go steal it? Why?  So your little site can spread around a bunch of malware?  Those of you who download it and don't pay for it, you get all the headaches you deserve for ripping off not only me, but Decadent Publishing, Amazon (or other reputable ebook dealer,) the artist who designed the beautiful cover and other folks.
     To top it off, you're so cowardly, you don't even have a working email address so I can send you a DCMA notice! What you/this site has done, is no different than lifting a case of printed books from a bookstore and giving them away.
    It's stealing--period!
    What can you as a reader do? Always buy from a reputable ebook seller; Amazon, Smashwords, All Romance e-books. Unless it's being given away by a blog host or the author, if it's free, it's possibly pirated. For bound books, never hand over money or order books with front covers or title pages missing.
 Books are a consumable, just like curtains, or pants, or a jar of spaghetti sauce. Someone put some hard work into writing it, a publishing house may have worked on it to get it to market, or an author may have self-pubbed the story on his or her own--they made something to go to market -- not be stolen like suits and microwaves handed out in the back of a meat warehouse like in Goodfellqs.
     And, if you really need a copy and can't afford the $2.99---just ask. Maybe I'll send you one.

When not playing with the people in her head, Wendy has a full time job behind the scenes in television, a part time job in radio and an even 'parter' time job trying to keep her house clean. She lives with her cute chef husband and two fuzzy felines in the Great Lakes region of the Mid-West. 

Saturday, October 29, 2016

Now What?

Now what?
"Now what?" The phrase reminds me of a poster on a friend's dorm room wall back in the 1980's. And, although I've Googled it, it didn't come up. So I've created my own, although the original was more artsy!

This is pretty much what I'm asking myself right now! "Now what?"--more promotion? Wait for reviews? Wonder about sales? Forget this 'baby,' and move on to another project? A little of all of the above, I suppose.

My inherent 'now what?' questioning of myself has been thrown off a bit this time around. For those who know me well, unlike a lot of writers, I tend to finish one project to the very end (publication), before tossing myself headlong into another. Not this time, as I have co-workers breathing down my neck for more! Yes, many of them were present when 'Safe At Home' was born, along with the shriek of the birth of another story after hanging up the phone with a local Sheriff about a month ago. So now they want to know, 'Is it finished?'

I so want to tell them, "Yes," but it's not like I don't have other things occupying my time. So, I toss them some savory story breadcrumbs and let them pout, because, hey, as much as I enjoy their company they can buy the book, right?

And if it's any incentive to buy my latest release 'Safe At Home,' one review seems even more salacious than the book itself!

What follows is simulation data that someone left in the article.
/*
Crystal structures (calculated, from a machine-learned potential, ±0.07 eV per atom)

### LiFePO4
Space group P6_5 (No. 170), 168 atoms in the conventional cell
Cell: a = 9.981 Å, c = 22.526 Å
Li ×6 at 0.9393 0.9615 0.6445; neighbours 3 O at 1.81–1.87 Å
Li ×6 at 0.6211 0.5457 0.0689; neighbours 4 O at 1.93–2.10 Å
Li ×6 at 0.5396 0.4562 0.4229; neighbours 4 O at 1.93–2.28 Å
Li ×6 at 0.4660 0.4916 0.7686; neighbours 4 O at 1.93–2.22 Å
Fe ×6 at 0.7910 0.6624 0.8302; neighbours 5 O at 1.97–2.48 Å
Fe ×6 at 0.8967 0.7087 0.1790; neighbours 4 O at 1.97–2.05 Å
Fe ×6 at 0.7811 0.6059 0.5492; neighbours 5 O at 2.01–2.28 Å
Fe ×6 at 0.7069 0.3769 0.9817; neighbours 5 O at 1.97–2.34 Å
P ×6 at 0.8462 0.7013 0.9665; neighbours 4 O at 1.53 Å
P ×6 at 0.7678 0.6317 0.6825; neighbours 4 O at 1.53–1.55 Å
P ×6 at 0.8835 0.6452 0.3127; neighbours 4 O at 1.52–1.55 Å
P ×6 at 0.6835 0.3799 0.1730; neighbours 4 O at 1.53–1.56 Å
O ×6 at 0.7035 0.7172 0.9554; neighbours 1 P at 1.53 Å, 1 Fe at 2.01 Å, 1 Li at 2.28 Å
O ×6 at 0.9846 0.8600 0.9838; neighbours 1 P at 1.54 Å, 1 Li at 1.85 Å, 1 Fe at 1.98 Å
O ×6 at 0.6772 0.6599 0.7318; neighbours 1 P at 1.54 Å, 1 Li at 2.10 Å, 2 Fe at 2.12–2.48 Å
O ×6 at 0.9203 0.7801 0.6691; neighbours 1 P at 1.53 Å, 1 Li at 1.81 Å, 1 Fe at 2.03 Å
O ×6 at 0.9932 0.7929 0.3486; neighbours 1 P at 1.55 Å, 1 Li at 1.87 Å, 1 Fe at 2.03 Å
O ×6 at 0.7352 0.6523 0.3008; neighbours 1 P at 1.54 Å, 1 Li at 1.93 Å, 1 Fe at 2.01 Å
O ×6 at 0.6668 0.5770 0.6258; neighbours 1 P at 1.55 Å, 2 Fe at 2.01–2.34 Å
O ×6 at 0.8828 0.6387 0.9102; neighbours 1 P at 1.54 Å, 1 Li at 2.02 Å, 1 Fe at 2.09 Å
O ×6 at 0.9594 0.6498 0.2527; neighbours 1 P at 1.54 Å, 1 Fe at 1.97 Å, 1 Li at 2.03 Å
O ×6 at 0.6110 0.4522 0.8332; neighbours 1 P at 1.54 Å, 1 Fe at 1.97 Å, 1 Li at 2.22 Å
O ×6 at 0.6991 0.5264 0.1452; neighbours 1 P at 1.53 Å, 1 Li at 1.93 Å, 1 Fe at 2.05 Å
O ×6 at 0.8127 0.5849 0.0173; neighbours 1 P at 1.54 Å, 1 Fe at 1.97 Å, 1 Li at 2.10 Å
O ×6 at 0.6794 0.4493 0.4807; neighbours 1 P at 1.53 Å, 1 Li at 1.94 Å, 1 Fe at 2.07 Å
O ×6 at 0.7980 0.4994 0.6984; neighbours 1 P at 1.54 Å, 1 Li at 1.93 Å, 1 Fe at 2.05 Å
O ×6 at 0.8558 0.5014 0.3465; neighbours 1 P at 1.52 Å, 1 Li at 2.09 Å, 1 Fe at 2.10 Å
O ×6 at 0.6331 0.3754 0.2389; neighbours 1 P at 1.56 Å, 2 Fe at 2.01–2.28 Å, 1 Li at 2.12 Å
Volume 81.0 Å³ per formula unit, formation energy −16.13 eV per formula unit

### Al3CrO6
Space group Pc (No. 7), 20 atoms in the conventional cell
Cell: a = 5.165 Å, b = 4.802 Å, c = 7.067 Å, β = 95.72 °
Al ×2 at 0.2938 0.5015 0.8529; neighbours 6 O at 1.83–2.00 Å
Al ×2 at 0.8008 0.0016 0.8504; neighbours 6 O at 1.85–1.97 Å
Al ×2 at 0.2046 0.0023 0.6469; neighbours 6 O at 1.86–2.01 Å
Cr ×2 at 0.6992 0.5018 0.6498; neighbours 6 O at 1.94–2.00 Å
O ×2 at 0.6472 0.6635 0.8980; neighbours 2 Al at 1.85–1.98 Å, 2 Cr at 1.94–1.96 Å
O ×2 at 0.8522 0.8613 0.5955; neighbours 3 Al at 1.85–1.97 Å, 1 Cr at 1.95 Å
O ×2 at 0.1534 0.8433 0.9031; neighbours 4 Al at 1.84–2.01 Å
O ×2 at 0.3393 0.6538 0.5949; neighbours 3 Al at 1.86–2.00 Å, 1 Cr at 2.00 Å
O ×2 at 0.4999 0.1904 0.7535; neighbours 3 Al at 1.87–2.00 Å, 1 Cr at 2.00 Å
O ×2 at 0.0096 0.3008 0.7551; neighbours 3 Al at 1.83–1.96 Å, 1 Cr at 1.95 Å
Volume 87.2 Å³ per formula unit, formation energy −31.88 eV per formula unit

### ThRe2
Space group P6_3/mmc (No. 194), 12 atoms in the conventional cell
Cell: a = 5.449 Å, c = 9.121 Å
Th ×4 at 0.3333 0.6667 0.0626; neighbours 12 Re at 3.20–3.24 Å, 4 Th at 3.35–3.42 Å
*/
The article goes on here.

So in answering my "Now what?' I better get my butt into a not-so-far-off fantasy land and see what my new characters are up to! And, since one is a member of law enforcement, I better get my butt in gear - or else! It also doesn't hurt that "Sheriff Eli Martin" looks like this!

When not playing with the people in her head, Wendy has a full time job behind the scenes in television, a part time job in radio and an even 'parter' time job trying to keep her house clean. She lives with her cute chef husband and two fuzzy felines in the Great Lakes region of the Mid-West. 

Sunday, October 23, 2016

When Characters Come to Life

   We discussed a few blogs ago about "where they come from"--characters, story, ideas, locations. As I've mentioned, in my newest release, "Safe at Home," the main character is modeled after a young man I met about a year ago. Drew Baldridge is just a clean cut, all-American, mid-western kid who for some reason 'stuck' in my head.    
After some late night inspiration Google-ing, "Andy" came to life in Drew's "Dance With Ya" video. I wrote the "feel" of the video into Andy and Charly's story. I just hope Drew doesn't take offense to what happens after this scene!

Like any writer, I'm excited my "baby" will soon be out in the  world! Is it a coincidence this baseball-backgrounded story is being released on the day Game 1 of the World Series is to be played? I don't know, but I certainly hope it's good karma! (Apologies to my fellow Ohioans, GO CUBBIES!)

"Safe at Home" is available Tuesday, October 25th at the following e-book retailers.

When not playing with the people in her head, Wendy has a full time job behind the scenes in television, a part time job in radio and an even 'parter' time job trying to keep her house clean. She lives with her cute chef husband and two fuzzy felines in the Great Lakes region of the Mid-West. 

Saturday, October 15, 2016

Don't I Know You from Somewhere?

   A few days ago I asked and answered the question, "Where do they come from?" Meaning--characters, stories, etc.
    Now I ask, "Don't I know you from somewhere?" Because in the case of my newest "Safe At Home," the characters and the story in this 1Night Stand are related to a few others my partner-in-writing crime, Deanna Wadsworth, and I have come up with.
     While each of our stories is independent of one another, you can find out what happened to many of these folks by reading 'the next book' in a loosely planned series of 1Night Stands.
       Going backward, so to speak, Charly in "Safe At Home" works for an art gallery owned by Paul Strait in "Finding His Fantasy." Paul appeared in my "Wise Men Say" story. Charly and Andy's friend, Casey, is the lead in "For Me," and Deanna swiped a character from that story to pen "The Best Ever."
      If the baseball player in that story sounds familiar, he's Andy's teammate in my latest story. A woman mentioned in "The Best Ever" is the main character in my "Haste Ye Back." The story of the concierge in "HYB" is found in "Accidentally Beautiful," and he takes care of the main character in "The One He Chose." Which brings us back to where this started, with John Godfrey of "Bear It All" who is Charly's old boyfriend.
     While it may sound confusing, it's actually FUN to the point where some think Deanna and I are one in the same. And although I love her, and at times we can finish each other's sentences, rest assured we are two independent people who just find it a challenge and WAY too much fun to steal each other's minor characters and see where their stories go.
     Hope you enjoy these stories as much as we have stealing from one another and finding out where these 'people' end up!"
     "Safe At Home" is up for presale now at the following:  

When not playing with the people in her head, Wendy has a full time job behind the scenes in television, a part time job in radio and an even 'parter' time job trying to keep her house clean. She lives with her cute chef husband and two fuzzy felines in the Great Lakes region of the Mid-West. 

Wednesday, October 12, 2016

Whey "They" Come From

     It's a question asked a lot of authors--where does the story, the characters come from?
     "Andy" in my latest work Safe At Home from Decadent Publishing was born when I booked this young man on the television show I produce. Drew Baldridge showed up, talented, sweet, and cute as a button--and while I was trying to time a show and listen to him sing, my mind kept calling him "Andy" and filling in his back story.
Drew Baldridge
  It took about a year (remember, I have two other jobs) to finish off his story, and in the meantime Drew released a CD and it just so happened nearly every song on the album reflected a part of "Andy's" and "Charly's" relationship.
     Safe At Home is the baseball story I've been waiting to get published. While it's not the 300,000-word book I penned when I first started seriously writing (which, by the way, hasn't been published -- way too much head hopping, misplaced modifiers, and enough new-writer mistakes that would make an editor tear out his or her hair), it is an ode to that effort.
     And, I love baseball,
     Safe At Home is ready to order now for delivery to your device on October 25th. Hope you enjoy it! Oh, and thanks, Drew!

When not playing with the people in her head, Wendy has a full time job behind the scenes in television, a part time job in radio and an even 'parter' time job trying to keep her house clean. She lives with her cute chef husband and two fuzzy felines in the Great Lakes region of the Mid-West. 

Safe At Home excerpt:

Ten minutes later, two little girls were both dry and asleep. And, as Breanna insisted, in their parents’ bed. Charly rested her head against her husband’s. “Sorry, hon.”
“About what?”
She looked around the bed. “The interruption. My irritation. Too little of you know what these days, and then….”
“Hey.” His warm fingertip lifted her chin. “I love you.” Kissing her gently, he promised, “There’s always tomorrow.” He winked at her in the darkened room. “And I’ll make sure you get off like you’ve never gotten off before.” He stopped for a moment, cuddling a daughter. “Anyway, this is almost as good.”
“I guess we need to put a lock on that door.”
“What for? That would ruin all the excitement!”
Quietly, as to not wake their girls, they laughed together.
The thoughts that had darted to the front of her brain earlier in the evening, returned. A question spilled from her mouth before she had any chance to stop it. “So, this trade,” she began.
“Yes, Charlotte.”
No, not my given first name, this is not going to be good. “You know, don’t you?”
“I didn’t want to upset, you Char.”
So you were keeping me in the dark! “Just tell me, Andy.”
“No….” With the utterance of that one word, she knew. A city she loathed, a metropolis that had emotionally chewed her up and spit her out. She hadn’t been to The City in more than a decade, and it would take some doing to get her to return.
“…York, the Bronx.”
Swallowing hard, she blocked the tears. A defeated, disgusted sigh left her. “No, Andy, not New York, not the Titans.” Cuddling Chloe closer, she turned her face from her husband and cried herself to sleep.
Two weeks later, the spring baseball rituals began. As much as she hated it, still Charly put on a happy face. If this were any other year, the girls would’ve been outfitted in little Milwaukee Breakers shirts, but mentally holding her nose, she honored her husband by dressing them in tiny Titans jerseys. They sat atop their father’s carry-on at the front door.
Charly watched as he squatted in front of them.
“Daddy’s going to miss you.” He clutched them tightly, smooching them wetly on the cheeks.
“Daddy going to Forida,” Bree mentioned.
Florida, baby.”
When he rose to meet Charly, there were tears in his eyes.
“What, Andy?”
Taking her into his arms and holding her tightly, he whispered, “This gets harder all the time.”
Knowing that, she didn’t let on how much his leaving affected her as well, especially since in Florida, there’d be no familiar faces to hang with, no women who understood her and she them. She’d be with strangers. “But, it’s what you do, honey.” She hugged him in return, kissing his cheek. “We’ll see you in a week or two.” His hold tightened about her.
His voice quiet, nearly apologetic, he confessed, “I’m sorry we haven’t had a chance to ‘get busy’ lately, Charly. You know how much I’m going to miss that.” He kissed her ear, his voice even more quiet, secretive, “I’ll ask Mom to come to Florida with you. We can get a little alone time then.” His took her face in his hands and brought his lips to hers for a long, deep, gotta-make-it-last kiss.

When the car service driver rang the doorbell, a not so pretty chapter in their lives began.